One line below contains "0.6149 0.0000". Quote it in full.

=====
## QZn11 in I4_1/amd (No. 141): Q = La, Ce, Pr, Nd and Eu (calculated, from a machine-learned potential, ±0.05 eV/atom)

compound  a (Å)   c (Å)  formation energy (eV/atom)
LaZn11    10.630  6.845  -0.244
CeZn11    10.592  6.825  -0.240
PrZn11    10.579  6.811  -0.237
NdZn11    10.568  6.802  -0.231
EuZn11    10.653  6.845  -0.196

* * *

## ZZn2 in Imma (No. 74): Z = La, Ce, Pr, Nd, Sm, Gd, Tb, Dy and Ho (±1.2 kcal/mol per atom)

{"compound": "LaZn2", "a (Å)": "4.660", "b (Å)": "7.598", "c (Å)": "7.559", "Z–Zn distance (Å)": "3.15", "formation energy (kcal/mol)": "−25"}
{"compound": "CeZn2", "a (Å)": "4.623", "b (Å)": "7.488", "c (Å)": "7.458", "Z–Zn distance (Å)": "3.12", "formation energy (kcal/mol)": "−25"}
{"compound": "PrZn2", "a (Å)": "4.590", "b (Å)": "7.425", "c (Å)": "7.480", "Z–Zn distance (Å)": "3.11", "formation energy (kcal/mol)": "−26"}
{"compound": "NdZn2", "a (Å)": "4.570", "b (Å)": "7.371", "c (Å)": "7.476", "Z–Zn distance (Å)": "3.10", "formation energy (kcal/mol)": "−26"}
{"compound": "SmZn2", "a (Å)": "4.525", "b (Å)": "7.275", "c (Å)": "7.509", "Z–Zn distance (Å)": "3.09", "formation energy (kcal/mol)": "−27"}
{"compound": "GdZn2", "a (Å)": "4.488", "b (Å)": "7.144", "c (Å)": "7.595", "Z–Zn distance (Å)": "3.07", "formation energy (kcal/mol)": "−26"}
{"compound": "TbZn2", "a (Å)": "4.472", "b (Å)": "7.117", "c (Å)": "7.539", "Z–Zn distance (Å)": "3.06", "formation energy (kcal/mol)": "−27"}
{"compound": "DyZn2", "a (Å)": "4.456", "b (Å)": "7.056", "c (Å)": "7.558", "Z–Zn distance (Å)": "3.05", "formation energy (kcal/mol)": "−27"}
{"compound": "HoZn2", "a (Å)": "4.443", "b (Å)": "7.011", "c (Å)": "7.552", "Z–Zn distance (Å)": "3.04", "formation energy (kcal/mol)": "−28"}

* * *

## RZn5 in P6/mmm (No. 191): R = La, Ce, Pr, Nd, Sm and Eu (±0.05 eV per atom)

| compound | a (Å) | c (Å) | R–Zn distance (Å) | formation energy (eV per formula unit) |
| --- | --- | --- | --- | --- |
| LaZn5 | 5.434 | 4.247 | 3.14 | -1.92 |
| CeZn5 | 5.385 | 4.238 | 3.11 | -1.93 |
| PrZn5 | 5.368 | 4.227 | 3.10 | -1.93 |
| NdZn5 | 5.353 | 4.218 | 3.09 | -1.90 |
| SmZn5 | 5.331 | 4.204 | 3.08 | -1.85 |
| EuZn5 | 5.440 | 4.263 | 3.14 | -1.41 |

* * *

## ZnJGe2O6 in C2/c (No. 15): J = V, Cr, Fe, Co and Ni (±0.03 eV per atom)

| compound | a (Å) | b (Å) | c (Å) | β (°) | J–O distance (Å) | formation energy from the elements (eV per formula unit) |
| --- | --- | --- | --- | --- | --- | --- |
| ZnVGe2O6 | 9.716 | 9.064 | 5.151 | 101.3 | 2.10 | -20.09 |
| ZnCrGe2O6 | 9.683 | 8.889 | 5.228 | 98.2 | 2.04 | -19.15 |
| ZnFeGe2O6 | 9.692 | 9.064 | 5.166 | 101.4 | 2.08 | -18.68 |
| ZnCoGe2O6 | 9.671 | 8.997 | 5.167 | 102.0 | 2.07 | -18.33 |
| ZnNiGe2O6 | 9.608 | 8.918 | 5.150 | 102.0 | 2.04 | -18.33 |


Relaxed crystal structures (computed, ±0.05 eV/atom)

### Ti5As3
Space group P6_3/mcm (No. 193), 16 atoms in the conventional cell
Cell: a = 7.489 Å, c = 5.173 Å
Ti ×6 at 0.2549 0.0000 0.7500
Ti ×4 at 0.3333 0.6667 0.5000
As ×6 at 0.6149 0.0000 0.7500
Volume 125.6 Å³ per formula unit, formation energy -0.959 eV/atom
Same arrangement of atoms: Nd5Bi3, Zr5Ga3, Lu5Pb3, Nd5Pb3

### Li2Zn2W2O9
Space group P-3c1 (No. 165), 30 atoms in the conventional cell
Cell: a = 5.127 Å, c = 14.066 Å
Li ×4 at 0.3333 0.6667 0.5156
Zn ×4 at 0.3333 0.6667 0.8021
W ×4 at 0.0000 0.0000 0.6394
O ×6 at 0.2817 0.0000 0.7500
O ×12 at 0.3300 0.3046 0.5875
Volume 160.1 Å³ per formula unit, formation energy -2.202 eV/atom
Same arrangement of atoms: Mg2Mn2Ta2O9, Mg2Ni2Ta2O9
=====

As ×6 at 0.6149 0.0000 0.7500